What does it mean to be an American? ASU project sparks conversation

three women speak on stage during panel event

Western women are independent, tenacious, come from strong pioneer stock and make great leaders. That was the consensus reached by Justice Sandra Day O’Connor and Girl Scouts USA CEO Anna Maria Chávez, who are considered by many historians as Arizona “firsts.”

The two women participated in “Women of the West,” which kicked off a three-year national discussion of “What it Means to be An American.” The event was hosted by the Smithsonian and Arizona State University’s Zócalo Public Square ideas project, a multiplatform, multimedia conversation that brings together thinkers, leaders, public figures and Americans from all walks of life to explore layered questions about how our nation’s past can help us understand its present and imagine its future.

“’What it Means to be an American’ starts with the idea that Americans aren’t talking enough and there’s a huge divide along our ideological lines,” said Gregory Rodriguez, director of ASU Zócalo Public Square ideas exchange. “We need to talk about something more than just politics and gear the conversation toward our culture and what it means to be an American.”

O’Connor and Chávez spoke in front of a standing-room-only crowd of about 200 people at Phoenix’s Heard Museum on Jan. 14. The two spoke with Sacramento Bee publisher Cheryl Dell, who served as a moderator, about their respective pasts, blazing paths as Arizona “firsts,” and what the future looks like for women in America.

While historically the West has been mostly associated with men, it has also been a place where women have flourished and taken the lead on suffrage issues, divorce statutes and the election of women to higher offices. While O’Connor and Chávez were born decades apart, they agreed that growing up in the West helped shape who they are and how they think.

“I cannot imagine having grown up any place else except the Southwest,” said the 84-year-old O’Connor, who grew up near Duncan, Arizona, on a cattle ranch called the Lazy B, close to the Arizona-New Mexico border. The ranch was homesteaded by her grandfather in 1880 and eventually passed along to her father, Harry Alfred Day.

Sensing limited educational opportunities for her daughter, O’Conner’s mother, Ada Mae Day, had the future U.S. Supreme Court Justice move in with her parents in El Paso, Texas. There, she attended the Radford School for Girls, a private school. It was at Radford where O’Connor was introduced to a powerful female role model: First Lady Eleanor Roosevelt.

“We all had to put on our best dresses and get up at the crack of dawn. She pulled up in this long, black limousine,” O’Connor said. “She was very gracious, but serious. She was wonderful actually, and I came away impressed.”

Chávez also grew up on a farm, but in Eloy, Arizona, sandwiched between two rough-and-tumble brothers. Through a friend she discovered the Girl Scouts and was introduced to strong female role models and environmental issues. At the age of 12, she decided she was going to become an attorney so she could change the world and protect it for others.

“Coming from rural Arizona, you have to make your own way,” Chávez said, who lives in New York, where Girl Scouts USA is headquartered. “When you’re raised on a farm, you are taught that no job is too small. Nothing is beneath you. We’re all equal.”

O’Connor and Chávez say they both strove for equality throughout their lives but found many roadblocks. Education, they say, lifted those roadblocks and paved the path. Both chose the law.

What follows is simulation data that someone left in the piece.
Calculated conformers (gas phase, atoms numbered as in the SMILES, hydrogens last, from a machine-learned potential, ±0.004 eV)

**COC(=O)c1c[nH]c2cc(SC)ccc12**

conformer	shape	ΔE (eV)
1	C1-O2-C3-O4 0°; O2-C3-C5-C6 179°; C9-C10-S11-C12 1°	0.000
2	C1-O2-C3-O4 0°; O2-C3-C5-C6 0°; C9-C10-S11-C12 -124°	0.009
3	C1-O2-C3-O4 0°; O2-C3-C5-C6 180°; C9-C10-S11-C12 -114°	0.019
4	C1-O2-C3-O4 1°; O2-C3-C5-C6 -180°; C9-C10-S11-C12 -122°	0.020
5	C1-O2-C3-O4 0°; O2-C3-C5-C6 180°; C9-C10-S11-C12 -143°	0.025

**COC(=O)c1c[nH]c2cc([N+](=O)[O-])ccc12**

conformer	shape	ΔE (eV)
1	C1-O2-C3-O4 0°; O2-C3-C5-C6 -1°; C9-C10-N11-O12 -179°	0.000
2	C1-O2-C3-O4 0°; O2-C3-C5-C6 180°; C9-C10-N11-O12 -1°	0.012

**COC(=O)c1ccc2c(C(C)(C)C)c[nH]c2c1**

conformer	shape	ΔE (eV)
1	C1-O2-C3-O4 0°; O2-C3-C5-C6 0°; C8-C9-C10-C11 180°	0.000
2	C1-O2-C3-O4 0°; O2-C3-C5-C6 180°; C8-C9-C10-C11 -180°	0.008
3	C1-O2-C3-O4 0°; O2-C3-C5-C6 -1°; C8-C9-C10-C11 0°	0.122

**COC(=O)c1ccc2c(C(C)C)c[nH]c2c1**

conformer	shape	ΔE (eV)
1	C1-O2-C3-O4 0°; O2-C3-C5-C6 0°; C8-C9-C10-C11 -63°	0.000
2	C1-O2-C3-O4 0°; O2-C3-C5-C6 -180°; C8-C9-C10-C11 -62°	0.008
3	C1-O2-C3-O4 0°; O2-C3-C5-C6 1°; C8-C9-C10-C11 -118°	0.028
4	C1-O2-C3-O4 0°; O2-C3-C5-C6 -180°; C8-C9-C10-C11 117°	0.036

**COC(=O)c1ccc2c(C3CC3)c[nH]c2c1**

conformer	shape	ΔE (eV)
1	C1-O2-C3-O4 0°; O2-C3-C5-C6 -1°; C8-C9-C10-C11 78°	0.000
2	C1-O2-C3-O4 0°; O2-C3-C5-C6 0°; C8-C9-C10-C11 155°	0.001
3	C1-O2-C3-O4 0°; O2-C3-C5-C6 -179°; C8-C9-C10-C11 -148°	0.008
4	C1-O2-C3-O4 0°; O2-C3-C5-C6 180°; C8-C9-C10-C11 36°	0.035

**COC(=O)c1ccc2c(CN)c[nH]c2c1**

conformer	shape	ΔE (eV)
1	C1-O2-C3-O4 0°; O2-C3-C5-C6 0°; C8-C9-C10-N11 -164°; C9-C10-N11-H23 -174°	0.000
2	C1-O2-C3-O4 0°; O2-C3-C5-C6 -1°; C8-C9-C10-N11 -70°; C9-C10-N11-H23 59°	0.001
3	C1-O2-C3-O4 -1°; O2-C3-C5-C6 179°; C8-C9-C10-N11 -70°; C9-C10-N11-H23 -55°	0.010
4	C1-O2-C3-O4 0°; O2-C3-C5-C6 1°; C8-C9-C10-N11 179°; C9-C10-N11-H23 -59°	0.025
5	C1-O2-C3-O4 0°; O2-C3-C5-C6 -180°; C8-C9-C10-N11 -103°; C9-C10-N11-H23 56°	0.055

“Education was the thing that drove opportunity in those days,” O’Connor said, who graduated from Stanford Law School in 1952, but was rejected by more than 40 law firms before securing employment as a deputy county attorney in San Mateo, California.

O’Connor steadily rose through the ranks after serving terms as Arizona Assistant General; Arizona State Senate; Maricopa County Superior Court and the Arizona State Court of Appeals. In 1981 she was appointed by President Ronald Reagan to the U.S. Supreme Court, where she served until July 2005.

Chávez credits her parents, relatives, teachers and the Girl Scouts for giving her the confidence to do anything she wanted, and realized later on that others had been “blocking and tackling” for her to get her bachelor's degree from Yale University.

“Once I got to Yale, I started becoming the first ... the first of a lot of things, and realized my path was different,” Chávez said. “You say, ‘Okay, you’ve gotten this far so you’d better bring people with you.’ As people opened doors for me, I’ve been kicking down doors for others.”

It wasn’t just women who kicked down doors for O’Connor and Chávez. Both readily agreed that men played a vital role in their development, including their husbands.

“My husband had to move when I went off to Washington. I gave him a choice and he didn’t have to take it. But he’s a smart man,” O’Connor said, which drew gales of laughter. “Without their [male] support, I wouldn’t have gotten very far.”

Chávez said African-American men and women were especially helpful to her, who spent years pushing educational and work equality issues through the system. She said her first job out of law school was as legal counsel to the Federal Highway Administration in Washington, D.C., and later as an attorney adviser in the Office of the Counsel to the President under Bill Clinton. She returned to Arizona in 2003 to serve the first of two female governors as Deputy Chief of Staff for Urban Relations and Community Development under then-Gov. Janet Napolitano.

Both women say that while life has improved for women overall, there are still barriers and a strong need for female role models. Chávez said only 7 percent of all philanthropic endeavors go to girls' and womens' causes.

“Today people invest more in animal causes than they do in women,” Chávez said. “I love animals, I had a cat. I would venture to say that the first female U.S. President will be a Girl Scout. My concern is building a pipeline and investing in girls.”
